Input.
## Geometry, calculated (gas phase, Å, at the energy minimum)

22
C9H9N3O
O 0.0707 -1.9811 -0.2628
H 2.4212 3.4939 -1.3691
H -1.2771 0.1292 0.9327
C -0.1820 3.8795 0.5468
C 0.0270 1.6565 0.1573
C 1.1619 1.9089 -0.6325
C -1.0571 -2.4008 0.5042
C -1.1387 -3.9020 0.4039
N 0.8980 4.2392 -0.1913
H 2.0103 -1.0970 -1.5680
H -1.2565 -4.2082 -0.6331
H -1.9568 -1.9257 0.1062
N 1.8767 0.9251 -1.2536
C 1.5521 3.2544 -0.7683
H -0.2369 -4.3604 0.8029
N -0.6523 2.6711 0.7546
C 1.4601 -0.2989 -1.0846
C -0.4061 0.3199 0.3260
H -1.9940 -4.2623 0.9726
C 0.3194 -0.6585 -0.3015
H -0.7143 4.6947 1.0181
H -0.9256 -2.0776 1.5396

Structure: CCOc1cnc2cncnc2c1

To do.
Repeat everything before this word for word.

Result.
## Geometry, calculated (gas phase, Å, at the energy minimum)

22
C9H9N3O
O 0.0707 -1.9811 -0.2628
H 2.4212 3.4939 -1.3691
H -1.2771 0.1292 0.9327
C -0.1820 3.8795 0.5468
C 0.0270 1.6565 0.1573
C 1.1619 1.9089 -0.6325
C -1.0571 -2.4008 0.5042
C -1.1387 -3.9020 0.4039
N 0.8980 4.2392 -0.1913
H 2.0103 -1.0970 -1.5680
H -1.2565 -4.2082 -0.6331
H -1.9568 -1.9257 0.1062
N 1.8767 0.9251 -1.2536
C 1.5521 3.2544 -0.7683
H -0.2369 -4.3604 0.8029
N -0.6523 2.6711 0.7546
C 1.4601 -0.2989 -1.0846
C -0.4061 0.3199 0.3260
H -1.9940 -4.2623 0.9726
C 0.3194 -0.6585 -0.3015
H -0.7143 4.6947 1.0181
H -0.9256 -2.0776 1.5396

Structure: CCOc1cnc2cncnc2c1

Nurse ‘tried to murder baby within two hours of her birth’

A nurse accused of murdering seven babies tried to murder another infant within two hours of her birth, a court has heard.

Lucy Letby denies the murder charges along with the attempted murder of 10 babies between June 2015 and June 2016.

The 33-year-old defendant deliberately dislodged the girl’s breathing tube just moments before a consultant walked into the nursery room, her trial at Manchester Crown Court was told.

It heard the infant, known as Child K, was brought into the neo-natal unit at the Countess of Chester Hospital because of her extreme prematurity.

The hospital would not usually care for babies of 25 weeks gestation, but Wirral’s Arrowe Park was full, so transport to the specialist hospital had to wait until a bed became available.

The girl had been born at 2.12am in February 2016 and Letby was working on a night shift in the neo-natal unit at the Countess of Chester when she allegedly carried out the attack.

Letby, originally from Hereford, struck as Child K’s designated nurse left nursery room one to go to the labour ward, prosecutors said.

More on Lucy Letby

Nick Johnson KC, for The Crown, told jurors: “It is alleged Lucy Letby interfered with the endotracheal (ET) tube and Dr Ravi Jayaram walked into the immediate aftermath of that.”

Dr Jayaram noted that at 3.50am there was a “sudden deterioration” in Child K’s condition as her blood oxygen levels fell to 40%.

The breathing tube was then removed and her oxygen rate “recovered pretty quickly” after she received rescue breaths via a facemask, the trial was told.

A new endotracheal tube was put in and an X-ray taken at 6.07am showed it was in a “satisfactory position”, the court heard.

Eight minutes later, Dr Jayaram saw the child’s oxygen levels had dropped again and the tube had to be adjusted.

It was withdrawn again when Dr Jayaram noted at 7.25am it had “slipped” 8cm at the lips.

The infant was moved from the Countess of Chester later that day and arrived at Arrowe Park at 1.15pm. The youngster died there three days later, the court was told.

Child K’s cause of death was certified as severe respiratory distress and extreme prematurity.

Mr Johnson told jurors: “We are not alleging what Lucy Letby did actually caused her death.”

In his opening address last October, Ben Myers KC, defending, said the “probable cause” for the 3.50am tube dislodgement was the child inadvertently moving it herself.

Her case was another example of “sub-optimal care” at the Countess of Chester in that she should have been treated at a more specialist unit, he added.

The trial continues.